Ali, Hassan and Amir listen to the first of many gunfires
It was the night that Zahir Shah's cousin overthrew him. Ali, Hassan, and Amir sat together listening to the gunfire that followed a political event. Ali "told [them] not to be afraid, that they were only shooting ducks"(365). This gunfire scared them so much because it was before the war started and gunfire was not common. As the war continues, shelling and gunfire become part of the day. -
Hassan's harelip surgery
Remembering Hassan's surgery for his harelip, Amir realizes that "everyone in that room was either dead or dying"(219). Except for himself. Cancer took Baba, Hassan was shot and Rahim Kahn would be next to pass. Here Amir feels lonely realizing that he is almost a stranger in his own home. Most of what remained of his past in Afghanistan is gone or will be. -
Amir and Hassan win kite flying contest
The annual Kite flying competition was one that Hassan and Amir both loved and always participated in together. When the moment of victory came the two boys "were hopping up and down, both of [them] laughing, both of [them] weeping"(66). As a team, Hassan and Amir accomplished what they had worked toward for many years. For Amir, this marks the time he finally made Baba proud. -
Soviet Union invades Afghanistan
The Soviets "parachuted into Kabul"(NYT) the capital of Afghanistan, said to assist the president. Since then the country has known no mercy. Soon after the Soviets came the Taliban. -
Baba and Amir flee Kabul
Amir remembers this moment as the last time he saw Rahim Kahn when they left and "he had come to say goodbye"(196). Leaving Kabul was not only leaving friends and family, leaving was the start of life in America. For Amir, he would never see Afghanistan in the way in which he grew up. -
Rahim Kahn goes to Hazarajat
Rahim had Kahn had been living alone and decided to go to find Hassan. The biggest reason being that he was lonely as In Kabul "everybody had fled"(203). War was raging in Kabul and all of Afghanistan. Hazarajat would provide a safe place temporarily until his next move. -
Amir finishes first novel
"In the summer of 1988," Amir completes his very first novel "written mostly with a typewriter" (182). Being a writer was what Amir had always dreamed of. Now that he is in America, he can pursue his passions. In this way, living in America has given Amir power that he never had in Afghanistan. -
Soviets leave Afghanistan
After 10 years, Soviet troops "left behind a country that was not only devastated by the war but that had"(NYT) become very vulnerable to the violence of Islamic extremist groups. -
Amir's first novel is published
After the publishing, Amir went on a five-city book tour which made him a "minor celebrity in the Afghan community"(183). Although Baba never expected little Amir to become a selling author, this was one way Amir was able to express himself more in America. -
Sanaubar comes back
When Sanaubar appeared at the gates one morning she was a "toothless women with stringy graying hair and sores on her arms"(209). She was nothing like the beauty she was at Hassan's birth. Her sudden appearance could have only been an overwhelming guilt for leaving Hassan. -
Sohrab is born
When Sanaubar delivered her grandchild, "she stood beaming under a dull gray sky, tears streaming down her face...and clutching that baby in her arms like she never wanted to let go"(211). Sanaubar delivered Hassan's child and cared for Sohrab like her own. Through Sohrab, Sanaubar atoned for leaving Hassan. -
Pakistan aids Mullah Omar
Pakistan aids Mullah Omar by, "funneling arms, money and supplies"(NYT) in response to Omar's promise to restore Afghanistan's Islam. -
Afghan power divided
Following the departure of Soviet troops, "power was anarchically divided among competing warlords and individual fiefdoms"(NYT). However despite this, one group ultimately gained control. -
Sanaubar dies
Hassan and Rahim Khan burry Sanabaur "in the cemetery on the hill, the one by the pomegranate tree"(211). While the son and mother had little time together, it was enough for Sanaubar to make up the time she was absent. Sohrab was too young to comprehend death, however, he felt that she was not there and became very sad. Over the time Sanaubar was there Sohran became very close to her. -
Taliban seizes control of Afghanistan
The Taliban, an extremist Islamic group, "had taken control of Afghanistan, imposing strict enforcement of fundamental Islamic law"(NYT). This included forcing women out of schools and many other limiting laws. -
Taliban secure Bin Laden
It seemed as though "The Taliban also provided a haven for Mr. Bin Laden,"(NYT) founder of Al Queada. -
Taliban invasion creates worry for Hazaras
When the Taliban took over, Rahim Khan was hopeful for an end to the fighting. However, Hassan realized the reality of it. With somber eyes, he told Rahim Khan "God help the Hazaras now"(213). The Taliban told the people that they would restore the country, however, they only came to make things worse.Hassan, a Hazara, fears for what will happen to him and his people. -
Taliban ban kite fighting
Just when they all thought the Taliban had come to free them, "the Taliban banned kite fighting. And two weeks later in 1998, they massacred Hazaras in Mazar-i-Sharif"(213). The ban of the kite flying only made Afghanistan less of what is used to be. -
U.S. attacks the Taliban
After 9/11, the U.S. "has been militarily involved in Afghanistan" (NYT) and allies attacked Taliban in efforts to force them out of the country, following a refusal from the Taliban to hand over Bin Laden. -
Sohrab and Amir arrive in San Francisco
Soraya awaited Amir and Sohrab at the airport. Overcome with happiness "she knelt to eye level. She took [Sohrab's] hand and smiled at him. 'Salaam, Sohrab Jan, I'm your Khala Soraya"(358). The move to San Francisco finally happened and Soraya was ecstatic to have a child. Despite the excitement around Sohrab's arrival, he himself seemed to lacj feeling over the matter. -
Amir goes to Pakistan
Amir gets a call from Rahim Kahn asking him to come visit. Amir speaks of Rahim Kahn as "'the first grown-up I ever thought of as a friend"(191). Because Rahim Kahn means so much to Amir, he is willing to go to Pakistan to see him. -
Taliban attack World Trade Center, NY
Severe measures were taken by the Bush administration, "After the attack on the World Trade Center in New York" (NYT). -
Hamid Karzai becomes leader of Afghanistan
Hamid Karzai, with goals to restore peace to the country "..was named the chairman of an interim government that replaced the defeated Taliban"(NYT). -
Sohrab smiles for the first time
Amir flys a kite for the first time since 1975 with Sohrab, who has silenced himself upon arriving in America. Amir looks at Sohrab "one corner of his mouth had curled up just so. A smile"(370). Sohrab's smile shows Amir that everything will be solved and that bringing Sohrab to America was the right decision. The reader is left to infer that Sohrab gradually adjusts to his new life and starts talking. -
US Surge troops in Iraq
Under the Bush administration, "the 2007 'surge' in Iraq"(NYT) took place to increase troops to provide more safety to certain provinces.

# Request
Which lines below have "gas" in them? List them unchanged.

# Material
Enthalpies of homolysis (computed, gas phase, 298.15 K, some bonds left out, ±1.8 kJ/mol):

COc1ccc(C2C=N2)cc1:

bond  radicals formed               enthalpy of homolysis (kJ/mol)
C-O   [CH3] + [O]c1ccc(C2C=N2)cc1   264.4
C-H   COc1ccc(C2[C]=N2)cc1 + [H]    390.2
C-H   COc1ccc([C]2C=N2)cc1 + [H]    403.3
C-H   [CH2]Oc1ccc(C2C=N2)cc1 + [H]  408.1
C-O   C[O] + [c]1ccc(C2C=N2)cc1     426.2
C-C   COc1cc[c]cc1 + [CH]1C=N1      459.6
C-H   COc1[c]cc(C2C=N2)cc1 + [H]    470.5
C-H   COc1c[c]c(C2C=N2)cc1 + [H]    472.2

CS(=O)C1C=N1:

bond  radicals formed         enthalpy of homolysis (kJ/mol)
C-S   [CH3] + O=[S]C1C=N1     226.9
C-S   C[S]=O + [CH]1C=N1      241.4
C-H   CS(=O)[C]1C=N1 + [H]    427.4
C-H   [CH2]S(=O)C1C=N1 + [H]  430.5
C-H   CS(=O)C1[C]=N1 + [H]    433.0

C[Si](C)(C)C1C=N1:

bond  radicals formed              enthalpy of homolysis (kJ/mol)
C-H   C[Si](C)(C)[C]1C=N1 + [H]    384.3
C-Si  [CH3] + C[Si](C)C1C=N1       384.3
C-Si  C[Si](C)C + [CH]1C=N1        388.2
C-H   C[Si](C)(C)C1[C]=N1 + [H]    407.8
C-H   [CH2][Si](C)(C)C1C=N1 + [H]  423.2

Cc1ccc(C2C=N2)cc1:

bond  radicals formed              enthalpy of homolysis (kJ/mol)
C-H   [CH2]c1ccc(C2C=N2)cc1 + [H]  372.3
C-H   Cc1ccc(C2[C]=N2)cc1 + [H]    393.9
C-H   Cc1ccc([C]2C=N2)cc1 + [H]    404.3
C-C   [CH3] + [c]1ccc(C2C=N2)cc1   432.9
C-C   Cc1cc[c]cc1 + [CH]1C=N1      457.2
C-H   Cc1[c]cc(C2C=N2)cc1 + [H]    470.6
C-H   Cc1c[c]c(C2C=N2)cc1 + [H]    471.9

FC(F)(F)C1C=N1:

bond  radicals formed         enthalpy of homolysis (kJ/mol)
C-C   F[C](F)F + [CH]1C=N1    427.4
C-H   FC(F)(F)C1[C]=N1 + [H]  437.1
C-H   FC(F)(F)[C]1C=N1 + [H]  443.8
C-F   [F] + F[C](F)C1C=N1     521.1

N#CC1C=N1:

bond  radicals formed    enthalpy of homolysis (kJ/mol)
C-H   N#C[C]1C=N1 + [H]  422.4
C-H   N#CC1[C]=N1 + [H]  425.9
C-C   [C]#N + [CH]1C=N1  510.0

N#CCC1C=N1:

bond  radicals formed       enthalpy of homolysis (kJ/mol)
C-C   [CH2]C#N + [CH]1C=N1  361.8
C-H   N#C[CH]C1C=N1 + [H]   369.1
C-H   N#CCC1[C]=N1 + [H]    423.4
C-H   N#CC[C]1C=N1 + [H]    432.9

N#Cc1ccc(C2C=N2)cc1:

bond  radicals formed              enthalpy of homolysis (kJ/mol)
C-H   N#Cc1ccc(C2[C]=N2)cc1 + [H]  401.4
C-H   N#Cc1ccc([C]2C=N2)cc1 + [H]  401.8
C-C   N#Cc1cc[c]cc1 + [CH]1C=N1    458.8
C-H   N#Cc1c[c]c(C2C=N2)cc1 + [H]  475.5
C-H   N#Cc1[c]cc(C2C=N2)cc1 + [H]  478.8
C-C   [C]#N + [c]1ccc(C2C=N2)cc1   561.5

* * *

## Heats of reaction, calculated (gas phase, 298.15 K, from a machine-learned potential, ±0.02 eV)

reaction: type, ΔH (eV)
- OCc1ccno1 + ClCl (chlorine) = OC(Cl)c1ccno1 + Cl (hydrogen chloride): chlorination of a saturated carbon, -1.320
- OCc1ccno1 + ClCl (chlorine) = OCc1cc(Cl)no1 + Cl (hydrogen chloride): chlorination of the aromatic ring, -1.117
- OCc1ccno1 + O[N+](=O)[O-] (nitric acid) = O=[N+]([O-])c1cnoc1CO + O (water): nitration of the aromatic ring with nitric acid, -1.135
- OCc1ccno1 + ClCl (chlorine) = OCc1oncc1Cl + Cl (hydrogen chloride): chlorination of the aromatic ring, -1.063
- OCc1ccno1 + O[N+](=O)[O-] (nitric acid) = O=[N+]([O-])c1cc(CO)on1 + O (water): nitration of the aromatic ring with nitric acid, -0.922
- OCc1ccno1 = O=Cc1ccno1 + [H][H] (hydrogen): loss of hydrogen from the alcohol, 0.784
- OCc1ccno1 + C (methane) = CO (methanol) + Cc1ccno1: exchange of groups with methane, 0.112

# Reply
Enthalpies of homolysis (computed, gas phase, 298.15 K, some bonds left out, ±1.8 kJ/mol):
## Heats of reaction, calculated (gas phase, 298.15 K, from a machine-learned potential, ±0.02 eV)